Sunday, February 28, 2010

To Those Who Put Their Lives at Risk for Liberty

Thank You

Tucson, AZ.  Here is a link to a story in the Online Magazine of Michael Yon, an American reporter who is with the American Forces in Afghanistan currently.  He was a Special Forces member in his own days of service.

He reported on the Airlift of a Canadian soldier wounded seriously by an IED on Valentine's Day here.

The parents of this young soldier wrote to Mr. Yon, and he published their letter yesterday here.

The letter said:
Dear Michael Yon,
Today we were sent your story of February 14, 2010. The “unknown” Canadian is our son Danny.  He is a 23-year-old soldier from Vancouver, Canada.
Your photographs were extraordinary and have impacted so many people here in Canada. There has been an outpouring of affection for the Americans who helped Danny in his moment of need.  For that, we thank you for recording these acts of kindness into history.
Danny's injuries were the result of an explosion on February 12, 2010. Four Canadian soldiers were injured and tragically one Canadian soldier was killed.  Within 20 minutes of the explosion, Danny was airlifted by helicopter to Kandahar.  Upon arrival he received emergency surgery that saved his life and prepared him for the flight to Bagram that you were on. After landing in Bagram, Danny was again airlifted by a US transport aircraft to the US Army run Landstuhl Regional Medical Center in Germany.  There he underwent additional surgery that closed up his wounds.  Once stabilized, the Canadian government dispatched a Challenger jet to bring him home. This afternoon in Vancouver, the shrapnel that did all the damage to him was finally removed.  Danny is now recovering in hospital.
This was Danny's second tour of duty in Afghanistan and his platoon on this tour has had heavy causalities and injuries.  Physically, Danny will overcome his injuries. He also has the support of his family, his friends and his community to deal with the emotional side of this war.  Our hearts go out to those families who have had the loss of a soldier or who have had to deal with greater injuries.
Danny and his whole family are very grateful, and are actually overwhelmed, by the support he received while in US care. The Canadian military have also been wonderful.  It is our intention to personally thank everyone who worked so hard to save Danny's life. We have already made contact with Major Deborah "Lucy" Lehker to thank her.
Jim & Holly
Whatever we might think of the correctness of a military strategy or mission that is ongoing, our sons and daughters, brothers and sisters, fathers and mothers who serve in the military have taken up the responsibility to serve their country and its leaders who have sent them to do their job.

"Theirs is not to reason why. Theirs is but to do and die."  They have all put their money where their mouth is.

On Friday of last week, I had coffee after church services with my friend Master Sergeant Fernando Cuevas, who had just conducted the Communion Service at Our Lady of Fatima Parish, here in Tucson.  As he was on his way to work, he was dressed in his fatigues that had his stripes on the sleeve, his name tag above his left breast, and United States Air Force over his heart.  Because of the significance of the work that his unit does here in America, he has never been to Afghanistan, or Iraq, but he serves with distinction here.

The men and women of the US Armed Forces, and those of the Canadian Armed Forces are heroes, and we, my fellow Canadians owe them respect for their service.  We Canadians are dependent on the work of the military personnel of both nations for the security that we enjoy in our country.

I appreciate how Canadians line Highway 401when a deceased military service person's body is repatriated to Canada.  It is a great sign of respect for one who has died for our country.

How about if we take it upon ourselves to show veterans and those still in active service that cross our paths that we appreciate their efforts on our behalf?  I am sure that a simple thank you will suffice, but any gesture that your heart leads you to will be appreciated by these heroes.

To Master Sergeant Fernando Cuevas of the Arizona National Guard, to Major Christopher Hartline of the United States Army, and to my friend Joshua's son Keith, who is in the United States Air Force, as a Canadian I say "Thank You", for the work that you do to make the world a safer place.  May God Bless You and Keep You and all your brothers and sisters in service in both of our great nations.

1 comment:

-- calculated results --
Relaxed crystal structures (calculated, from a machine-learned potential, ±3 kJ/mol per atom)

### CsYMo2O8
Space group Pccm (No. 49), 24 atoms in the conventional cell
Cell: a = 5.034 Å, b = 9.404 Å, c = 7.931 Å
Cs ×2 at 0.0000 0.5000 0.2500
Y ×2 at 0.0000 0.0000 0.2500
Mo ×4 at 0.5244 0.1946 0.5000
O ×8 at 0.2599 0.1897 0.1770
O ×4 at 0.2527 0.0624 0.5000
O ×4 at 0.3838 0.3606 0.5000
Volume 187.7 Å³ per formula unit, formation energy -2997 kJ/mol

### Cs8ZrMo6O24
Space group C2/m (No. 12), 78 atoms in the conventional cell
Cell: a = 10.239 Å, b = 19.253 Å, c = 8.257 Å, β = 108.37 °
Cs ×4 at 0.2935 0.5000 0.8513
Cs ×4 at 0.0000 0.6640 0.0000
Cs ×8 at 0.8085 0.6724 0.3902
Zr ×2 at 0.5000 0.5000 0.5000
Mo ×8 at 0.8997 0.8451 0.2159
Mo ×4 at 0.1172 0.5000 0.2955
O ×8 at 0.9890 0.9253 0.3120
O ×8 at 0.0102 0.7737 0.2744
O ×8 at 0.7640 0.8289 0.2945
O ×8 at 0.8322 0.8527 0.9936
O ×8 at 0.5200 0.9269 0.3108
O ×4 at 0.7871 0.0000 0.4633
O ×4 at 0.1470 0.5000 0.0998
Volume 772.4 Å³ per formula unit, formation energy -8792 kJ/mol

### Cs2Mo15S19
Space group C2/c (No. 15), 144 atoms in the conventional cell
Cell: a = 16.272 Å, b = 9.493 Å, c = 19.578 Å, β = 106.43 °
Cs ×8 at 0.3645 0.2525 0.3396
Mo ×8 at 0.0422 0.3282 0.1292
Mo ×8 at 0.3442 0.8402 0.5591
Mo ×8 at 0.8796 0.6615 0.6291
Mo ×8 at 0.9181 0.8298 0.7501
Mo ×8 at 0.2192 0.0818 0.9380
Mo ×8 at 0.0448 0.0887 0.3720
Mo ×4 at 0.0000 0.4147 0.2500
Mo ×8 at 0.1841 0.8176 0.5611
S ×8 at 0.8490 0.5986 0.7500
S ×8 at 0.1886 0.1176 0.3581
S ×8 at 0.8926 0.9076 0.8581
S ×8 at 0.6268 0.9242 0.0501
S ×8 at 0.9255 0.7475 0.5299
S ×8 at 0.9236 0.1215 0.5488
S ×8 at 0.5296 0.9518 0.8589
S ×8 at 0.3009 0.2573 0.1595
S ×8 at 0.7516 0.0479 0.9512
S ×4 at 0.0000 0.0477 0.7500
Volume 725.2 Å³ per formula unit, formation energy -2890 kJ/mol

### Cs5Mo21Se23
Space group P6_3/m (No. 176), 98 atoms in the conventional cell
Cell: a = 9.601 Å, c = 29.812 Å
Cs ×4 at 0.3333 0.6667 0.8324
Cs ×2 at 0.0000 0.0000 0.2500
Cs ×4 at 0.0000 0.0000 0.5946
Mo ×6 at 0.6883 0.1860 0.7500
Mo ×12 at 0.6458 0.4820 0.6748
Mo ×12 at 0.4799 0.8334 0.4760
Mo ×12 at 0.3154 0.8170 0.3994
Se ×12 at 0.0435 0.3362 0.0297
Se ×12 at 0.6299 0.6245 0.5990
Se ×6 at 0.6227 0.0019 0.2500
Se ×12 at 0.0430 0.3325 0.3245
Se ×4 at 0.3333 0.6667 0.5434
Volume 1189.9 Å³ per formula unit, formation energy -3618 kJ/mol

Relaxed crystal structures (±1.2 kcal/mol per atom)

### CsMo6Te7
Space group R-3 (No. 148), 84 atoms in the conventional cell
Cell: a = 10.187 Å, c = 25.421 Å
Cs ×6 at 0.6667 0.3333 0.9570; neighbours 10 Te at 3.74–3.99 Å, 3 Mo at 4.54 Å
Te ×18 at 0.3711 0.0015 0.7965; neighbours 4 Mo at 2.76–2.84 Å, 1 Cs at 3.90 Å
Te ×18 at 0.2981 0.9684 0.9529; neighbours 4 Mo at 2.76–2.85 Å, 2 Cs at 3.74–3.99 Å
Te ×6 at 0.0000 0.0000 0.7760; neighbours 3 Mo at 2.71 Å, 1 Cs at 3.87 Å
Mo ×18 at 0.1397 0.9815 0.8642; neighbours 5 Mo at 2.64–3.68 Å, 5 Te at 2.71–2.84 Å
Mo ×18 at 0.1581 0.1448 0.9558; neighbours 7 Mo at 2.68–3.82 Å, 4 Te at 2.76–2.85 Å, 1 Cs at 4.54 Å
Volume 380.8 Å³ per formula unit, formation energy -144 kcal/mol

### Cs3Mo15Te17
Space group P6_3/m (No. 176), 70 atoms in the conventional cell
Cell: a = 10.171 Å, c = 21.546 Å
Cs ×4 at 0.0000 0.0000 0.3606; neighbours 9 Te at 3.75–3.97 Å, 3 Mo at 4.52 Å, 2 Cs at 4.77–6.01 Å
Cs ×2 at 0.6667 0.3333 0.7500; neighbours 11 Te at 3.78–3.98 Å, 3 Mo at 4.51 Å
Te ×12 at 0.6319 0.0015 0.1425; neighbours 4 Mo at 2.77–2.86 Å, 2 Cs at 3.75–3.98 Å

  1. Thank you, Michael. May the day come very soon when all our brave heroes will be home safe and sound. Lord, come with Your peace and rule in our hearts.
